# Crystal structures (calculated, machine-learned potential, ±0.03 eV/atom)

CaY2S4
Space group Pnma (No. 62), 28 atoms in the conventional cell
Cell: a = 12.918 Å, b = 3.872 Å, c = 13.036 Å
Ca ×4; neighbours 7 S at 2.86–3.01 Å
Y ×4; neighbours 6 S at 2.70–2.79 Å
Y ×4; neighbours 6 S at 2.70–2.75 Å
S ×4; neighbours 2 Y at 2.70 Å, 3 Ca at 2.86–2.92 Å
S ×4; neighbours 3 Y at 2.72 Å, 2 Ca at 2.89 Å
S ×4; neighbours 4 Y at 2.70–2.79 Å
S ×4; neighbours 3 Y at 2.73 Å, 2 Ca at 3.01 Å
Volume 163.0 Å³ per formula unit, formation energy -2.445 eV/atom

Ce2AuP2O
Space group C2/m (No. 12), 24 atoms in the conventional cell
Cell: a = 15.087 Å, b = 4.221 Å, c = 9.913 Å, β = 130.68 °
Ce ×4; neighbours 3 O at 2.37–2.40 Å, 5 P at 2.97–3.74 Å, 2 Au at 3.29 Å
Ce ×4; neighbours 1 O at 2.38 Å, 7 P at 2.98–3.32 Å, 3 Au at 3.14–3.24 Å
P ×4; neighbours 1 P at 2.21 Å, 1 Au at 2.47 Å, 7 Ce at 2.98–3.74 Å
P ×4; neighbours 2 Au at 2.41 Å, 5 Ce at 2.97–3.26 Å
Au ×4; neighbours 3 P at 2.41–2.47 Å, 5 Ce at 3.14–3.29 Å
O ×4; neighbours 4 Ce at 2.37–2.40 Å
Volume 119.7 Å³ per formula unit, formation energy -1.875 eV/atom

Tb4BBr6
Space group C2/c (No. 15), 88 atoms in the conventional cell
Cell: a = 17.748 Å, b = 11.136 Å, c = 12.540 Å, β = 97.91 °
Tb ×8; neighbours 2 B at 2.63–2.68 Å, 4 Br at 2.89–2.97 Å
Tb ×8; neighbours 1 B at 2.52 Å, 5 Br at 2.75–3.00 Å
Tb ×8; neighbours 2 B at 2.59–2.66 Å, 4 Br at 2.87–3.03 Å
Tb ×8; neighbours 1 B at 2.52 Å, 5 Br at 2.83–3.01 Å
B ×8; neighbours 6 Tb at 2.52–2.68 Å
Br ×8; neighbours 2 Tb at 2.75–2.89 Å
Br ×8; neighbours 3 Tb at 2.83–3.01 Å
Br ×8; neighbours 3 Tb at 2.86–3.00 Å
Br ×8; neighbours 3 Tb at 2.86–2.92 Å
Br ×8; neighbours 4 Tb at 2.94–3.03 Å
Br ×8; neighbours 3 Tb at 2.85–2.97 Å
Volume 306.8 Å³ per formula unit, formation energy -1.722 eV/atom

Li3Ni4O8
Space group C2 (No. 5), 30 atoms in the conventional cell
Cell: a = 9.987 Å, b = 5.615 Å, c = 5.015 Å, β = 110.51 °
Li ×2; neighbours 6 O at 2.09–2.20 Å
Li ×4; neighbours 6 O at 2.01–2.15 Å
Ni ×4; neighbours 6 O at 1.86–1.90 Å
Ni ×2; neighbours 6 O at 1.99–2.05 Å
Ni ×2; neighbours 6 O at 1.88–2.11 Å
O ×4; neighbours 3 Ni at 1.86–1.99 Å, 2 Li at 2.02–2.15 Å
O ×4; neighbours 3 Ni at 1.90–2.01 Å, 3 Li at 2.01–2.20 Å
O ×4; neighbours 3 Ni at 1.87–2.05 Å, 2 Li at 2.06–2.10 Å
O ×4; neighbours 3 Ni at 1.86–2.11 Å, 2 Li at 2.05–2.09 Å
Volume 131.7 Å³ per formula unit, formation energy -1.428 eV/atom

Repeat everything further up word for word.

# Crystal structures (calculated, machine-learned potential, ±0.03 eV/atom)

CaY2S4
Space group Pnma (No. 62), 28 atoms in the conventional cell
Cell: a = 12.918 Å, b = 3.872 Å, c = 13.036 Å
Ca ×4; neighbours 7 S at 2.86–3.01 Å
Y ×4; neighbours 6 S at 2.70–2.79 Å
Y ×4; neighbours 6 S at 2.70–2.75 Å
S ×4; neighbours 2 Y at 2.70 Å, 3 Ca at 2.86–2.92 Å
S ×4; neighbours 3 Y at 2.72 Å, 2 Ca at 2.89 Å
S ×4; neighbours 4 Y at 2.70–2.79 Å
S ×4; neighbours 3 Y at 2.73 Å, 2 Ca at 3.01 Å
Volume 163.0 Å³ per formula unit, formation energy -2.445 eV/atom

Ce2AuP2O
Space group C2/m (No. 12), 24 atoms in the conventional cell
Cell: a = 15.087 Å, b = 4.221 Å, c = 9.913 Å, β = 130.68 °
Ce ×4; neighbours 3 O at 2.37–2.40 Å, 5 P at 2.97–3.74 Å, 2 Au at 3.29 Å
Ce ×4; neighbours 1 O at 2.38 Å, 7 P at 2.98–3.32 Å, 3 Au at 3.14–3.24 Å
P ×4; neighbours 1 P at 2.21 Å, 1 Au at 2.47 Å, 7 Ce at 2.98–3.74 Å
P ×4; neighbours 2 Au at 2.41 Å, 5 Ce at 2.97–3.26 Å
Au ×4; neighbours 3 P at 2.41–2.47 Å, 5 Ce at 3.14–3.29 Å
O ×4; neighbours 4 Ce at 2.37–2.40 Å
Volume 119.7 Å³ per formula unit, formation energy -1.875 eV/atom

Tb4BBr6
Space group C2/c (No. 15), 88 atoms in the conventional cell
Cell: a = 17.748 Å, b = 11.136 Å, c = 12.540 Å, β = 97.91 °
Tb ×8; neighbours 2 B at 2.63–2.68 Å, 4 Br at 2.89–2.97 Å
Tb ×8; neighbours 1 B at 2.52 Å, 5 Br at 2.75–3.00 Å
Tb ×8; neighbours 2 B at 2.59–2.66 Å, 4 Br at 2.87–3.03 Å
Tb ×8; neighbours 1 B at 2.52 Å, 5 Br at 2.83–3.01 Å
B ×8; neighbours 6 Tb at 2.52–2.68 Å
Br ×8; neighbours 2 Tb at 2.75–2.89 Å
Br ×8; neighbours 3 Tb at 2.83–3.01 Å
Br ×8; neighbours 3 Tb at 2.86–3.00 Å
Br ×8; neighbours 3 Tb at 2.86–2.92 Å
Br ×8; neighbours 4 Tb at 2.94–3.03 Å
Br ×8; neighbours 3 Tb at 2.85–2.97 Å
Volume 306.8 Å³ per formula unit, formation energy -1.722 eV/atom

Li3Ni4O8
Space group C2 (No. 5), 30 atoms in the conventional cell
Cell: a = 9.987 Å, b = 5.615 Å, c = 5.015 Å, β = 110.51 °
Li ×2; neighbours 6 O at 2.09–2.20 Å
Li ×4; neighbours 6 O at 2.01–2.15 Å
Ni ×4; neighbours 6 O at 1.86–1.90 Å
Ni ×2; neighbours 6 O at 1.99–2.05 Å
Ni ×2; neighbours 6 O at 1.88–2.11 Å
O ×4; neighbours 3 Ni at 1.86–1.99 Å, 2 Li at 2.02–2.15 Å
O ×4; neighbours 3 Ni at 1.90–2.01 Å, 3 Li at 2.01–2.20 Å
O ×4; neighbours 3 Ni at 1.87–2.05 Å, 2 Li at 2.06–2.10 Å
O ×4; neighbours 3 Ni at 1.86–2.11 Å, 2 Li at 2.05–2.09 Å
Volume 131.7 Å³ per formula unit, formation energy -1.428 eV/atom